New to step talk
Hi everyone. I am new to step talk. I am a childless lesbian woman in a relationship with my partner, a woman who has two children from a previous relationship(marriage). We are not married. Her children are 5 and 8 and I have known them for over two years now and am actively involved in their lives. I have found step parenting to be rewarding yet very challenign and lonely at the same time. The main thing that I worry about when we have disagreements or are not getting along she shuts me out of their lives completely, as if I have never known them. It s hurtful and a lonely place to be. On top of that when we are not getting along it is mainly because if silly things, like parenting differences or the kids behaving badly. She acts as if I have done something terrible. She will what do you expect to happen if we break up? Yet Im supposed to act like their parent and be in that role when we are getting along. Anyone feel me here?
Hi Tary welcome to the site.
<<<
Calculated bonds broken and formed (gas phase, 298.15 K, bond dissociation enthalpies in kJ/mol, ±2 kJ/mol)

CCn1nnc(O)n1 + [H][H] → Cn1nnc(O)n1 + C
Broken: C-C in CCn1nnc(O)n1 358.1, H-H in [H][H] 435.4
Formed: C-H in Cn1nnc(O)n1 399.1, C-H in C 438.0
ΔH = 793.5 - 837.1 = -43.6 kJ/mol

ClCc1cccc(-c2cccs2)c1 + Cl → Clc1cccc(-c2cccs2)c1 + CCl
Broken: C-C in ClCc1cccc(-c2cccs2)c1 421.6, Cl-H in Cl 431.1
Formed: C-Cl in Clc1cccc(-c2cccs2)c1 403.9, C-H in CCl 414.8
ΔH = 852.7 - 818.7 = 34.0 kJ/mol
>>>
Hi Tary welcome to the site.
You are right about steparenting being challenging and lonely- but you will find friends here!
It seems to be from the little info you have put that this is not so much a problem with the skids as with your SO- this is a very common feature of steplife, that it is the parent who is not supportive of the step, and the step begins to suck up the shit when things go wrong.
Have you thought of counselling? I'm not a big fan, but it may help your SO to be more consistent and see that her parenting impacts on you, and that you can find some strategies for dealing with triggers.
I don't really know what else to suggest except stick around and you'll learn a lot and get good advice!
So she's willing to use her
So she's willing to use her kids as weapons against you whenever you argue. Huge red flag. She very likely pulls the same shit with her ex, creating a high conflict situation.
You should never be expected to " act like their parent" regardless of how well you are getting along with their mom. First, they have parents and second, you've only been around them two short years.
I'm guessing the "differences in parenting" arguments center around the issue that she expects you to have all the responsibility of being a parent with none of the authority. So she doesn't back you up at all concerning her kids. More red flags.
If you watch her kids, stop. If you have been doing transportation or meal planning or laundry, stop. She how she responds. If she's just looking for a mute choffeur/maid/taxi for her kids, she will "punish" you some more for pulling back. If she actually wants an equal partnership, she will approach you with apologies and appreciation.
Don't saddle yourself with a selfish jerk who emotionally punishes you whenever you argue. Her treatment if you us likely to become worse, not better, the longer you are with her.
Welcome to the site!
I will not beat about the bush, I see your problem as being with your borderline emotionally abusive partner. Shutting you out from the relationship with your step children because she has fallen out with you, and then threatening you with the relationship ending, is abusive.
Thank you everyone. I feel
+++
**Conformers of N[C@@H](O)Cc1ccc([N+](=O)[O-])cc1 (calculated, gas phase, atoms numbered as in the SMILES, hydrogens last, machine-learned potential, ±0.1 kcal/mol)**

conformer: shape | energy above the lowest (kcal/mol)
1: H14-N1-C2-O3 54°; N1-C2-O3-H17 62°; N1-C2-C4-C5 -63°; C2-C4-C5-C6 -87°; C7-C8-N9-O10 180° | 0.00
2: H14-N1-C2-O3 -59°; N1-C2-O3-H17 -178°; N1-C2-C4-C5 178°; C2-C4-C5-C6 93°; C7-C8-N9-O10 179° | 0.23


Reaction enthalpies from bond strengths, calculated (isolated molecules, 298.15 K, bond dissociation enthalpies in kJ/mol, ±2 kJ/mol)

CC(C)(C)C1CCN(CO)C1 + [H][H] -> OCN1CCCC1 + CC(C)C
Broken: C-C in CC(C)(C)C1CCN(CO)C1 348, H-H in [H][H] 435
Formed: C-H in OCN1CCCC1 408, C-H in CC(C)C 405
ΔH = 783 - 813 = -30 kJ/mol
+++
(end of the data)
Thank you everyone. I feel very welcome here already. In reponse yes I do believe there is something a little off about the situation that I cannot seem to put my finger on. Something seems not right but I'm not sure exactly what it is and anytime I bring anything up I'm basically shut out or told to leave then given the silent treatment and I am also shut otu of the kids lives completely. I understand kids come first, I am not disputing this, but when your partner has you as their third, or fourth priority in their life and you make them your number one priority things are off balance. Also when your partner does not listen to your concerns nor seem to care it does not feel good either.
The "silent treatment" is a
The "silent treatment" is a narcissist's preferred weapon - my exH used to use it on me - once he didn't speak to me for 2 years - no kidding. You could start by educating yourself more on these two things, ie narcissism and the silent treatment - here is a link to get you started:
Thank you. I must admit I
Thank you. I must admit I used the silent treatment early on in our relationship but it lasted no longer than one day. It was because my feelings were deeply hurt over something that happened. She has used the silent treatment for several days on a time on me over very small things, normal conflict that comes up when there are children involed. That and anger rages where she will take off. That you for the link. The thing I am struggling with is the rejection. whenever we are not getting along great the kids are turned on me automatically and I am cut out of everyones life. I believe she may want me to beg to come back but I wont this time. I have no reason to feel bad nor beg her. If he children do not listen or behave I will bring it up. I should not feel bad for doing so.
Oh yes, that silent treatment
Oh yes, that silent treatment- designed to wear you down until you breakand then they step in for the kill... it amazes me how long can keep their anger festering and then wait for the right moment to unlease it all on you. I suspect some of these people are silent for so long they can't remember what they are angry about!
Not TheX- he could save it up and save it up...
____________
Calculated geometry (gas phase, Å, at the energy minimum)

38
C17H17N3O
H -0.7405 -3.0984 2.0180
C 2.5765 1.4250 -0.9099
H 4.2138 2.7981 -1.2421
H -2.1226 -1.1142 -1.5778
H 3.3225 4.5073 0.2942
H -1.7444 2.7697 2.7607
N -2.5589 -0.9491 1.3216
C -0.9240 -2.7768 1.0087
C -1.6156 -1.7745 -0.8944
C -0.7035 -2.7441 -1.2338
C -1.7587 -1.7981 0.5260
N -0.9642 0.7040 1.2612
C -0.8222 2.9339 2.2291
C 0.8766 2.1488 0.6703
C -0.1182 4.1472 2.3695
H -0.5883 -2.4970 -3.3120
H 2.9519 0.6857 -1.6033
H 0.3637 -4.0962 -0.0115
H -3.5423 -1.1399 1.4066
N -0.2962 -3.3432 -0.0669
C -0.1841 -3.1770 -2.5632
H 0.8700 0.2738 -0.4460
C -0.3350 1.9441 1.4056
H -0.1423 -5.3217 -2.1944
H -0.4204 -0.0389 0.8606
C 1.0608 4.3643 1.7095
H 1.6053 5.2910 1.8298
C 1.5816 3.3690 0.8479
O -3.0780 1.1340 2.0614
H -1.6381 -4.7415 -2.9180
H 0.9024 -3.0610 -2.5922
H -0.5222 4.9073 3.0232
C 2.7940 3.5750 0.1442
C -0.5566 -4.6164 -2.9150
H -0.1751 -4.8853 -3.8985
C 3.2884 2.6257 -0.7113
C -2.2577 0.3760 1.5810
C 1.4018 1.1936 -0.2387

Structure: CCc1cc(NC(=O)Nc2cccc3ccccc23)c[nH]1
____________
However, I am enjoying his silence now because he lives about 50 miles away!! That silence is now golden I can tell you...